**Task**
Keep only the lines below with "the".

**Data**
=====
## Relaxed crystal structures (calculated, from a machine-learned potential, ±5 kJ/mol per atom)

RbMg14Ti
Space group Amm2 (No. 38), 32 atoms in the conventional cell
Cell: a = 10.468 Å, b = 6.548 Å, c = 11.328 Å
Rb ×2; neighbours 14 Mg at 3.21–4.39 Å, 2 Ti at 3.30 Å
Mg ×2; neighbours 12 Mg at 3.15–3.29 Å
Mg ×2; neighbours 12 Mg at 3.12–3.31 Å
Mg ×4; neighbours 2 Ti at 3.05–3.50 Å, 8 Mg at 3.17–3.45 Å, 2 Rb at 3.21–3.34 Å
Mg ×4; neighbours 12 Mg at 3.06–3.40 Å
Mg ×8; neighbours 10 Mg at 3.15–3.40 Å, 1 Ti at 3.22 Å, 1 Rb at 3.40 Å
Mg ×4; neighbours 1 Ti at 3.15 Å, 11 Mg at 3.18–3.37 Å, 2 Rb at 4.39 Å
Mg ×4; neighbours 11 Mg at 3.06–3.45 Å, 1 Rb at 3.32 Å
Ti ×2; neighbours 10 Mg at 3.05–3.50 Å, 2 Rb at 3.30 Å
Volume 388.3 Å³ per formula unit, formation energy 323 kJ/mol

---

RbMg6Ti
Space group P4/mmm (No. 123), 8 atoms in the conventional cell
Cell: a = 7.966 Å, c = 3.321 Å
Rb ×1; neighbours 2 Rb at 3.32 Å, 12 Mg at 3.67–3.98 Å
Mg ×2; neighbours 10 Mg at 3.30–3.32 Å, 2 Rb at 3.98 Å
Mg ×4; neighbours 2 Ti at 2.89 Å, 8 Mg at 3.30–3.34 Å, 2 Rb at 3.67 Å
Ti ×1; neighbours 8 Mg at 2.89 Å, 2 Ti at 3.32 Å
Volume 210.8 Å³ per formula unit, formation energy 203 kJ/mol
Same arrangement of atoms: CsMg6V, CsMg6Cr

---

RbMg14V
Space group Amm2 (No. 38), 32 atoms in the conventional cell
Cell: a = 10.561 Å, b = 6.493 Å, c = 11.257 Å
Rb ×2; neighbours 14 Mg at 3.19–4.36 Å, 2 V at 3.27 Å
Mg ×2; neighbours 12 Mg at 3.16–3.34 Å
Mg ×2; neighbours 12 Mg at 3.10–3.30 Å
Mg ×4; neighbours 2 V at 3.02–3.49 Å, 8 Mg at 3.17–3.50 Å, 2 Rb at 3.19–3.31 Å
Mg ×4; neighbours 12 Mg at 3.05–3.36 Å
Mg ×8; neighbours 10 Mg at 3.14–3.36 Å, 1 V at 3.25 Å, 1 Rb at 3.42 Å
Mg ×4; neighbours 1 V at 3.12 Å, 11 Mg at 3.18–3.36 Å, 2 Rb at 4.36 Å
Mg ×4; neighbours 11 Mg at 3.05–3.50 Å, 1 Rb at 3.33 Å
V ×2; neighbours 10 Mg at 3.02–3.49 Å, 2 Rb at 3.27 Å
Volume 385.9 Å³ per formula unit, formation energy 362 kJ/mol

---

RbMg6V
Space group P4/mmm (No. 123), 8 atoms in the conventional cell
Cell: a = 7.984 Å, c = 3.261 Å
Rb ×1; neighbours 2 Rb at 3.26 Å, 12 Mg at 3.71–3.99 Å
Mg ×2; neighbours 10 Mg at 3.26–3.30 Å, 2 Rb at 3.99 Å
Mg ×4; neighbours 2 V at 2.83 Å, 8 Mg at 3.26–3.30 Å, 2 Rb at 3.71 Å
V ×1; neighbours 8 Mg at 2.83 Å, 2 V at 3.26 Å
Volume 207.9 Å³ per formula unit, formation energy 233 kJ/mol

---

RbMg6W
Space group P4/mmm (No. 123), 8 atoms in the conventional cell
Cell: a = 6.702 Å, c = 4.325 Å
Rb ×1; neighbours 12 Mg at 3.35–3.51 Å, 2 Rb at 4.32 Å, 4 W at 4.74 Å
Mg ×2; neighbours 8 Mg at 3.23 Å, 2 W at 3.35 Å, 2 Rb at 3.35 Å
Mg ×4; neighbours 6 Mg at 2.80–3.23 Å, 2 W at 2.93 Å, 2 Rb at 3.51 Å
W ×1; neighbours 12 Mg at 2.93–3.35 Å, 4 Rb at 4.74 Å
Volume 194.3 Å³ per formula unit, formation energy 395 kJ/mol
Same arrangement of atoms: BaMg6Hf

---

RbMg14W
Space group P4/mmm (No. 123), 16 atoms in the conventional cell
Cell: a = 6.597 Å, c = 8.479 Å
Rb ×1; neighbours 14 Mg at 3.30–4.24 Å, 4 W at 4.66 Å
Mg ×1; neighbours 12 Mg at 3.30–3.33 Å, 2 Rb at 4.24 Å
Mg ×1; neighbours 12 Mg at 3.00–3.30 Å
Mg ×2; neighbours 8 Mg at 3.15 Å, 2 W at 3.30 Å, 2 Rb at 3.30 Å
Mg ×2; neighbours 12 Mg at 3.17–3.30 Å
Mg ×8; neighbours 1 W at 2.98 Å, 8 Mg at 2.99–3.33 Å, 1 Rb at 3.31 Å
W ×1; neighbours 12 Mg at 2.98–3.30 Å, 4 Rb at 4.66 Å
Volume 369.0 Å³ per formula unit, formation energy 412 kJ/mol
Same arrangement of atoms: KMg14Hf, RbMg14Nb

---

RbMg6Y
Space group P-6m2 (No. 187), 8 atoms in the conventional cell
Cell: a = 6.969 Å, c = 5.354 Å
=====

**Answer**
Space group Amm2 (No. 38), 32 atoms in the conventional cell
Space group P4/mmm (No. 123), 8 atoms in the conventional cell
Space group Amm2 (No. 38), 32 atoms in the conventional cell
Space group P4/mmm (No. 123), 8 atoms in the conventional cell
Space group P4/mmm (No. 123), 8 atoms in the conventional cell
Space group P4/mmm (No. 123), 16 atoms in the conventional cell
Space group P-6m2 (No. 187), 8 atoms in the conventional cell